On Monday, May 14, the U.S. celebrated the move of its embassy in Israel to Jerusalem, recognizing the disputed territory as the country’s capital. Meanwhile, the Israeli Defense Forces (IDF) fired at protesters along the Gaza-Israel border, killing over 60 and wounding thousands. The recent outbreak of violence in the region is the latest in a long history of human rights abuses against Palestinians, which includes the armed occupation of Palestinian territories, excessive use of force, the arbitrary arrest of Palestinian children, and the blockade of Gaza.
Protests began along the fence that separates the Gaza strip from Israel in March as part of a campaign called the “March of Return.” The purpose of these protests is to raise awareness surrounding the blockade of Gaza and the status of more than two-thirds of Gaza residents as Palestinian refugees. Monday was also the anniversary of the nakba, or catastrophe, marking the displacement of over 700,000 Palestinians upon the creation of Israel after the 1948 war.
Of the fifteen member states of the UN Security Council, fourteen have condemned the actions of Israel as another example of the IDF employing an excessive use of force against Palestinians, noting that lethal force was not justifiable. The U.S. was the only country on the Security Council to defend Israel’s actions, stating that Israel has a right to protect its borders with live ammunition.
RT @USUN: “I ask my colleagues here in the Security Council, who among us would accept this type of activity on your border? No one would.” pic.twitter.com/gh0ukdqCCp
— Nikki Haley (@nikkihaley) May 15, 2018
Regardless of political affiliation, U.S. politicians have traditionally given overwhelming support towards Israel, and are silent on the human rights abuses facing Palestinians. Many historians and political analysts disagree on the reasons for this political silence, potential explanations include the influence of the powerful “Israel Lobby,” the War on Terror, and the rise of anti-Arab and Islamophobic sentiment in America.
Explaining the political silence on Palestine
=====
# Computed electron affinities of radicals (isolated molecules, 298.15 K, ±2 kJ/mol)

radical: anion; electron affinity (kJ/mol)
- [CH2]C(=O)NCC(O)CO: [CH2-]C(=O)NCC(O)CO; 202
- CC(=O)[N]CC(O)CO: CC(=O)[N-]CC(O)CO; 313
- CC(=O)NCC([O])CO: CC(=O)NCC([O-])CO; 269
- CC(=O)NCC(O)C[O]: CC(=O)NCC(O)C[O-]; 295
=====
In 2016, President Obama signed a 10-year deal pledging $38 billion dollars in military aid to Israel, the largest military aid package in U.S. history. Even without this agreement, Israel has been the largest recipient of direct U.S. military and economic aid since World War II, with total aid amounting to well over $140 billion dollars. In 2017 alone the U.S. provided Israel with $3.1 billion in aid. Moreover, the American public has historically been more sympathetic to Israelis than Palestinians. A 2016 Gallup poll showed that 62 percent of Americans sympathized with Israel, while only 15 percent sympathized with Palestine.
In a controversial yet often cited paper, political scientists John Mearsheimer and Stephen M. Walt assert that the primary reason for this long history of support for Israel was rooted in the power of the “Israel Lobby,” the term they used to refer to several powerful pro-Israeli organizations that influence legislation through lobbying and campaign donations. The financial power of pro-Israel special interest groups is widespread across both parties and come from a variety of organizations representing ideological differences regarding a two-state solution and the use of military force against Palestine. When looking at pro-Israel donations to political campaigns from 1989 to the present, Hillary Clinton has received the most, with total donations over $2.4 million. Barack Obama is in third place, receiving $2.2 million in donations, and John McCain in fifth, with $1.5 million. In 2017, the Israel lobby donated over $17 million to politicians, setting a new record and indicating the large influence the Israel lobby has on American politics.
America’s support of Israel can be traced back to the Cold War, where the U.S. viewed Israel as an ideological buffer to the Soviet Union’s communist influence in the Middle East. Now, the U.S. continues to see Israel as an ideological buffer – this time to the rising tide of radical Islam in the region. Since the War on Terror began in 2001, the U.S. has been committed to a foreign intervention aimed at eradicating radical Islam. Hamas, which governs the Gaza region of Palestine, is labeled by both the U.S. and Israel as a terrorist organization. The organization has used suicide bombings and rockets to attack Israel and rejects the legitimacy of the Israeli government. Prior to a revision in 2017, the charter for Hamas called for the destruction of the Israeli state altogether. However, Hamas is not the sole governmental representative of the Palestinian people. The Palestinian Authority governs the West Bank, and the two have repeatedly clashed on ideological differences and have been unable to form a unified government. Nevertheless, the U.S. views Hamas as a direct threat in the War on Terror and sees Israel as an ally in its fight against jihadism in the region.
Some argue that the lack of sympathy towards Palestine can also be attributed to the rise of Islamophobia in the U.S. Hate crime statistics from the FBI have shown that assaults on Muslims in the U.S. have increased since 9/11, with the highest rates of hate crimes in 2001 and 2016. While not all Palestinians are Muslim, opinions regarding Palestine and its people may be clouded by misconceptions, prejudice, and xenophobia towards Islam and Muslims.
However, while there are many explanations for the political silence on Palestine, the cost of this silence is Palestinian lives. While our elected officials remain silent, Palestinians continue to die by Israeli bullets. While our politicians continue to ignore Palestine, hospitals in Gaza will continue to be full and unable to treat the victims. By neglecting Palestinians while voting on legislation to increase aid to Israel, our elected officials are complicit in the humanitarian crisis facing the region.
A Partisan Shift: Political Support for Israel in the Future
U.S. public opinion is still strongly in favor of Israel. However, liberals and Democratic voters are slowly becoming less sympathetic towards the Israeli government. A 2016 Gallup poll showed that about half of Democrats are sympathetic to Israel versus 80 percent of Republicans. A Brookings poll showed that about 50 percent of Democrats believed Israel has too much influence on the American government. There is also a split in sympathy towards Israel by age. According to a 2014 Gallup poll, while only half of people aged 18 to 34 were sympathetic to Israel, 58 percent of people age 35 to 54 and 74 percent of people 55 and older sympathized with Israel.
Additionally, the rise of the Black Lives Matter movement may play a role in the shift in public opinion. The plight of Palestinians has often found sympathy within civil rights movements worldwide. Nelson Mandela famously supported the cause of the Palestinian Liberation Organization, noting that just like the South African struggle against apartheid, “[Palestinians] are fighting for the right of self-determination.” The platform of the Movement for Black Lives itself includes language affirming the rights of Palestinians and calls for a reallocation of U.S. aid to Israel. This solidarity often billed as “From Ferguson to Gaza,” has roots in the pattern of increased militarism and brutality against communities of color.
However, despite the fact that not a single Democratic member of Congress was present at the opening of the U.S. embassy in Jerusalem, very few Democratic politicians have spoken out against this most recent wave of violence in Gaza, or against the U.S. embassy move. The few who have include Sen. Bernie Sanders (D-VT), Rep. Barbara McCollum (D-MN), Rep. Barbara Lee (D-CA), and Rep. Ro Khanna (D-CA).
The United States must play an aggressive role in bringing Israel, the Palestinian Authority, Egypt and the international community together to address Gaza’s humanitarian crisis and stop this escalating violence.
— Bernie Sanders (@SenSanders) May 14, 2018
Today’s @USEmbassyIsrael opening in Jerusalem & killing of dozens of Gaza protesters advances @netanyahu agenda of occupation & oppression of Palestinians. @realDonaldTrump policies are fueling conflict, abandoning diplomatic efforts to achieve peace. https://t.co/ec4v3iCHMT
— Rep. Betty McCollum (@BettyMcCollum04) May 14, 2018
This is horrific. My prayers are with those killed & injured in Gaza.
The U.S. should be laying the groundwork for peace – not fueling conflict in the region with an unnecessary & counterproductive embassy move. https://t.co/tYV4jKYm02
— Rep. Barbara Lee (@RepBarbaraLee) May 14, 2018
52 Palestinians killed, and Netanyahu describes it as a “glorious day.” Even the staunchest supporters of Israel would be appalled by the moral obtuseness of that statement. He has hurt Israel’s case with American progressives more than any other Israeli leader in history.
— Ro Khanna (@RoKhanna) May 14, 2018
Meanwhile, Senate Minority Leader Chuck Schumer (D-NY) commended Trump for the embassy move to Jerusalem. Even President Obama ignored the complicated political and humanitarian issues in Gaza during his presidency.
In the future, we may see the Israel-Palestine conflict become another partisan issue, with Democrats being more vocal on the abuses facing Palestinians. However, given that only a handful of Democratic politicians have condemned Israel’s latest use of violence, and that a leading Democratic official has applauded the move of the U.S. embassy to Jerusalem, it is unlikely we will see a dramatic shift in opinion soon.
The cost of the political silence on Palestine is already too high, and the U.S.’s complicity in the abuses against Palestinians cannot be ignored. With over $140 billion in military aid to Israel, 60 Palestinian civilian deaths in the last few days alone, and over 4.5 million Palestinian refugees since 1948, how long will our elected officials wait to speak on this humanitarian crisis?